Chapter 48

"Russel, when are you going to speak again?"


"If you are still trying to talk with me through telepathy, then stop it. I cannot hear your thoughts nor I cannot share my thoughts to you without opening my mouth."

"...Tch. I knew it. Femora were just playing a trick with me."

Russel mentioned to Gian that the goddess he was always mentioning had visited him yesterday. Russel also said that she gave him a gift. But up until now, Russel does not know what kind of gift Femora had given to her. Russel thought that Femora gave him a telepathy power since he knew that she can always hear him complaining about their problems of having a conversation when they are with other people. So he tried to communicate with Gian without making any sound.

"Forget it. It seems like my goddess was having a tantrum and decided to play a trick on me." Russel said before sighing loudly. "By the way, is it true?"


"The story about Viscountess Beckie?"

"Of course."

Gian revealed this secret to Viscount Cladeu in order to break his trust towards his second wife. Gian wanted to invest in Viscount Cladeu not because he wanted to own their businesses, but because he wanted to remove Madam Beckie's from their life. After doing some investigation and probing from Shannen, Gian discovered that the only thing that Viscountess Beckie was holding in their family was her rights as the legal owner of their businesses. If Gian can succeed in removing Beckie's name on the legal documents, divorcing and banishing her away from this kingdom will become easier.

"Tch, tch, tch. Poor viscount. The woman he married was actually a wolf wearing a sheep's skin." snickered Russel.

Gian did not make any more comments after that. When the night comes, Marquis Frederick and Gian have their dinner as usual. While eating, they are sometimes talking about Gian's shops and their sudden improvement. Gian reported to his father their sudden increase in sales in just one week. The marquis was surprised at first. But when he remembers the reports about Gian's activities from Butler Del, the marquis quickly understood.

He genuinely congratulated Gian for his success. Gian said it was nothing, but the marquis can see how proud Gian was with his success. The next topic they discussed was Gian's upcoming birthday and engagement party.

"I heard you had a sudden encounter with the viscount earlier?" Marquis Frederick asked.

"Yes. He was there to buy an engagement gift for Shannen. Since we're near my shop, I invited the viscount to have tea with me." Gian smoothly said.

"I see. Viscount Cladeu is such a good father to his daughter."

"I agree." Gian said.

"By the way, had you met the young princess of Sildeza Kingdom before?" Marquis Frederick asked.

"I accidentally met her while I was walking in the marketplace. Why do you ask?"

"Well, it seems like the young princess was very fond of you."


The marquis told Gian that he visited the Royal Palace earlier to attend a meeting between the Fresiala Kingdom and the Sildeza Kingdom.

The marquis accidentally bumped with the little princess who was running around the palace. She was energetically playing with her maids at that time. When Marquis Frederick was helping her to regain her balance, the young princess suddenly hugged his legs and called him uncle. The little princess sweetly rubbed her cheeks on his legs while smiling brightly.

When a maid saw what the little princess was doing, she quickly separated the little princess from the marquis and asked for his apology. The maid recognized him so her attitude was polite and full of respect. The marquis said it was nothing. He was about to leave when the little girl ran towards the marquis and asked him where was her papa.

The little girl heard her nanny calling that man as 'Marquis Cres Val'. Princess Cielo recalled that was the same surname as the young man she had met in the marketplace. Thinking that man was related to her 'papa', she quickly pulled the marquis's sleeve and asked for his whereabouts. Princess Cielo suddenly wants to meet him again.

Marquis Frederick was naturally confused. Why did the little princess ask him about her Imperial father's whereabouts? He looked at her nanny to asked what was happening. Her nanny became embarrassed and patiently explained to the little princess the situation using a lot of easy words so she can understand it. When the nanny saw her little princess nodded her head, she once again apologized to Marquis Frederick before she explained what was happening.

According to the nanny, Gian saved the little princess while they were visiting the marketplace before. The nanny also added that maybe the reason why Princess Cielo was calling Gian her papa is because of his eyes. Princess Cielo tends to call any man her 'papa' who has a similar eye color with her. Marquis Frederick did not voice out his opinion about it and only nodded his head to show that he understands before he left the young princess.

After a few hours of important discussion between the two kingdoms, His Majesty officially ended the meeting. The friendly alliance between the two kingdoms will continue in the future and the Sildeza Kingdom will still remain loyal to the Royal faction. Marquis Frederick planned to return back to his mansion after their meeting, but Queen Barinella stopped him.

The Queen wanted to discuss something with him and invited the marquis to have tea with her. Marquis Frederick naturally agreed with her request. He thought that the Queen wanted to discuss something important with him. And indeed, this thought became true.

The Queen requested for the marquis to introduce his second son to her. The information that Gian helped the little princess had already reached her. Queen Barinella wanted to personally send her gratitude towards Gian for saving her daughter's life. And also, Princess Cielo wanted to meet him again.

According to the Queen, the little princess keeps on babbling about the young man she had met in the marketplace. Princess Cielo also keeps asking when she can meet him again. It seems like the little princess became attached to Gian after their short encounter that day.

After considering the situation, the marquis finally made a decision. The marquis told Queen Barinella that he will send an invitation for them so they can attend Gian's birthday party. Queen Barinella was grateful for him and told the marquis that her daughter will surely become happy. After that, he finally left the Royal Palace.

"The little princess really wanted to see you again. That is why I send them an invitation as well."

"I see." Gian said. "That is okay. It is not a problem if we will have a member of the Royal family as one of our guests."

Having the little princess to attend his party is not a problem at all. In fact, it is actually a good opportunity for Gian. He can finally meet and ask Princess Cielo if she can also hear Russel whenever she touches the pen.

After finishing his meal, Gian was wiping his lips with a white napkin when he remembered something.

"Father, I heard a letter from brother came to our mansion earlier." Gian said. "How was the fight going in the Eastern border?"

"There is nothing for you to worry about. Viel and the other knights are doing well."

Based on his father's words, it seems like they are still fighting the rebels in the east. As expected, Viel still cannot return before his seventeenth birthday just like in the past. After telling his father that he still has some things to do in his office, Gian quietly left the dining area. While the maids were busy collecting the plates and utensils on the table, Butler Del stands up beside the marquis.

"Do you want to surprise young master Gian on his birthday?" Butler Del asked.

"It was not my idea. That was all part of Viel's plan. He asked me in the letter that I should not inform Gian that he can attend his birthday party."

According to Viel's letter that arrived in their mansion, they had already killed the rebel's leader and captured the remaining rebels in the Eastern region. It was also mentioned that when they received the letter, the knights were already marching back towards the central capital. Viel estimated it that he will be back exactly on Gian's birthday.

"Young master Viel quickly finished his task this time." Butler Del commented.

"I know. I was also surprised by his decision to finish those rebels in just a short time." Marquis Frederick added. "Who would have thought that brat was capable of finishing his tasks this quick?"

Though it seems like he was complaining, Butler Del still noticed the faint smile on the marquis's lips.

"Make the additional preparation for the upcoming party in three days' time, Butler Del. You should also ask the gardeners tomorrow to clean the rose maze garden at the back of our mansion."

"I will do that, Marquis." Butler Del said before bowing his head.

And just like that, three days had passed and it was now finally the day of the party.

== Request ==
Count the lines below that hold "NCCC1CC1".

== Material ==
/*
Dissociation curves, computed (isolated molecules, molecules kept rigid in the shapes that they have in contact, zero with the same shapes far apart, ±0.004 eV)

**[SiH3][C@@H]1CS1 and CC(C)=O (acetone), S···H**

{"distance_angstrom": 2.62, "interaction_energy_ev": -0.091}
{"distance_angstrom": 2.82, "interaction_energy_ev": -0.172}
{"distance_angstrom": 3.02, "interaction_energy_ev": -0.191}
{"distance_angstrom": 3.22, "interaction_energy_ev": -0.180}
{"distance_angstrom": 3.42, "interaction_energy_ev": -0.159}
{"distance_angstrom": 3.72, "interaction_energy_ev": -0.124}
{"distance_angstrom": 4.02, "interaction_energy_ev": -0.094}
{"distance_angstrom": 4.52, "interaction_energy_ev": -0.059}
{"distance_angstrom": 5.02, "interaction_energy_ev": -0.038}
{"distance_angstrom": 6.02, "interaction_energy_ev": -0.017}
{"distance_angstrom": 7.02, "interaction_energy_ev": -0.009}
{"distance_angstrom": 9.02, "interaction_energy_ev": -0.003}

**NCCC1CC1 and FC(F)F (fluoroform), N···H**

{"distance_angstrom": 1.88, "interaction_energy_ev": -0.111}
{"distance_angstrom": 2.08, "interaction_energy_ev": -0.195}
{"distance_angstrom": 2.28, "interaction_energy_ev": -0.214}
{"distance_angstrom": 2.48, "interaction_energy_ev": -0.203}
{"distance_angstrom": 2.68, "interaction_energy_ev": -0.181}
{"distance_angstrom": 2.98, "interaction_energy_ev": -0.144}
{"distance_angstrom": 3.28, "interaction_energy_ev": -0.112}
{"distance_angstrom": 3.78, "interaction_energy_ev": -0.073}
{"distance_angstrom": 4.28, "interaction_energy_ev": -0.049}
{"distance_angstrom": 5.28, "interaction_energy_ev": -0.024}
{"distance_angstrom": 6.28, "interaction_energy_ev": -0.014}
{"distance_angstrom": 8.28, "interaction_energy_ev": -0.006}


## Computed geometry (isolated molecules, Å, at the energy minimum)

31
C11H18OS
H 2.390 -0.296 -1.695
H -3.639 1.717 -2.338
C -2.423 0.551 -1.025
S -0.355 -1.188 -0.761
H 0.685 -3.726 1.221
C 2.023 0.177 -0.790
H -5.221 3.275 -1.627
H -3.089 -0.257 -0.747
C 2.330 1.447 -0.525
C -4.612 3.433 -0.731
C 3.136 -1.820 1.411
C -3.056 1.842 -1.414
H 2.954 2.025 -1.191
O -3.918 2.261 -0.375
H 3.140 -3.992 1.660
H -5.260 3.693 0.101
C -1.101 0.369 -1.037
H -3.921 4.260 -0.921
H 2.153 -2.528 -0.401
C 1.179 -0.680 0.092
H 3.030 -0.954 2.066
H 4.118 -1.796 0.945
C 1.264 -2.872 1.560
H 0.893 -0.129 0.991
H -2.288 2.601 -1.607
H 1.965 1.936 0.369
C 1.899 -1.953 0.493
C 2.684 -3.117 2.118
H 0.661 -2.285 2.253
H 2.804 -3.176 3.197
H -0.426 1.180 -1.292

Structure: C=C[C@@H](S/C=C/COC)C1CCC1

28
C11H14O2S
H -2.624 3.571 -0.825
C -1.987 2.908 -1.410
H 0.411 -1.676 3.933
H 2.195 -1.200 -0.425
C -1.985 1.532 -0.820
C 1.905 -0.419 0.267
C -0.856 0.885 -0.517
H 1.293 -5.118 1.470
H -1.517 1.273 -3.454
H 0.547 0.079 1.842
H -0.967 3.313 -1.404
C -1.663 2.334 -3.664
C 0.696 -0.705 1.100
S -0.814 -0.769 0.048
H -2.131 2.449 -4.637
H 0.110 1.353 -0.675
C 1.087 -4.164 1.918
O 1.063 -3.103 1.067
H -2.949 1.058 -0.671
H -0.684 2.826 -3.675
H 2.299 1.510 1.022
C 0.637 -2.347 3.122
O -2.519 2.944 -2.722
C 0.787 -2.001 1.819
C 0.835 -3.764 3.186
C 2.586 0.725 0.334
H 0.793 -4.394 4.057
H 3.451 0.899 -0.289

Structure: C=C[C@@H](S/C=C/COC)c1ccco1

30
C12H15NOS
C 1.363 -2.641 -0.913
N 3.057 -3.834 0.308
H 3.292 -0.521 0.866
H -2.246 0.711 1.621
C -2.120 2.004 -0.073
C 1.312 0.161 -2.279
C -2.863 1.449 1.093
C -1.136 1.380 -0.727
H -0.660 1.838 -1.585
H -2.435 2.982 -0.413
H -3.775 0.934 0.759
H -4.850 1.556 2.766
H 0.515 -2.692 -1.582
H -3.329 1.369 3.666
S -0.604 -0.244 -0.345
*/

== Reply ==
1